== Request ==
Write out the material below again, unchanged.

== Material ==
Relaxed crystal structure (calculated, machine-learned potential, ±5 kJ/mol per atom)

### Tb4Ni13C4
Space group Cmmm (No. 65), 42 atoms in the conventional cell
Cell: a = 11.740 Å, b = 11.956 Å, c = 3.857 Å
Tb ×4; neighbours 14 Ni at 2.67–3.03 Å, 7 Tb at 3.86–4.67 Å
Tb ×4; neighbours 11 Ni at 2.64–3.20 Å, 4 C at 2.71 Å, 7 Tb at 3.56–4.67 Å
Ni ×4; neighbours 2 C at 1.93 Å, 8 Ni at 2.69 Å, 4 Tb at 3.03–3.20 Å
Ni ×2; neighbours 8 Ni at 2.41–2.50 Å, 4 Tb at 2.96 Å
Ni ×8; neighbours 2 C at 1.88–1.92 Å, 5 Ni at 2.53–2.71 Å, 4 Tb at 2.82–2.91 Å
Ni ×8; neighbours 1 C at 1.87 Å, 8 Ni at 2.42–2.71 Å, 4 Tb at 3.03 Å
Ni ×4; neighbours 7 Ni at 2.41–2.90 Å, 3 Tb at 2.64–2.67 Å
C ×4; neighbours 1 C at 1.36 Å, 2 Ni at 1.92 Å, 4 Tb at 2.71 Å
C ×4; neighbours 6 Ni at 1.87–1.93 Å
Volume 270.7 Å³ per formula unit, formation energy -681 kJ/mol

== Reply ==
Relaxed crystal structure (calculated, machine-learned potential, ±5 kJ/mol per atom)

### Tb4Ni13C4
Space group Cmmm (No. 65), 42 atoms in the conventional cell
Cell: a = 11.740 Å, b = 11.956 Å, c = 3.857 Å
Tb ×4; neighbours 14 Ni at 2.67–3.03 Å, 7 Tb at 3.86–4.67 Å
Tb ×4; neighbours 11 Ni at 2.64–3.20 Å, 4 C at 2.71 Å, 7 Tb at 3.56–4.67 Å
Ni ×4; neighbours 2 C at 1.93 Å, 8 Ni at 2.69 Å, 4 Tb at 3.03–3.20 Å
Ni ×2; neighbours 8 Ni at 2.41–2.50 Å, 4 Tb at 2.96 Å
Ni ×8; neighbours 2 C at 1.88–1.92 Å, 5 Ni at 2.53–2.71 Å, 4 Tb at 2.82–2.91 Å
Ni ×8; neighbours 1 C at 1.87 Å, 8 Ni at 2.42–2.71 Å, 4 Tb at 3.03 Å
Ni ×4; neighbours 7 Ni at 2.41–2.90 Å, 3 Tb at 2.64–2.67 Å
C ×4; neighbours 1 C at 1.36 Å, 2 Ni at 1.92 Å, 4 Tb at 2.71 Å
C ×4; neighbours 6 Ni at 1.87–1.93 Å
Volume 270.7 Å³ per formula unit, formation energy -681 kJ/mol